Thursday, March 14, 2013

Unrelated to the text above, calculated results:
<<<
## Crystal structures (computed, machine-learned potential, ±1.5 kcal/mol per atom)

### PuCu2
Space group Imma (No. 74), 12 atoms in the conventional cell
Cell: a = 4.350 Å, b = 6.605 Å, c = 7.405 Å
Pu ×4 at 0.0000 0.7500 0.5439; neighbours 12 Cu at 2.95–3.09 Å, 6 Pu at 3.37–4.35 Å
Cu ×8 at 0.0000 0.5535 0.1647; neighbours 4 Cu at 2.51–2.60 Å, 6 Pu at 2.95–3.09 Å
Volume 53.2 Å³ per formula unit, formation energy -8 kcal/mol

### PuCu2Si2
Space group I4/mmm (No. 139), 10 atoms in the conventional cell
Cell: a = 3.971 Å, c = 9.941 Å
Pu ×2 at 0.5000 0.5000 0.5000; neighbours 8 Si at 3.04 Å, 8 Cu at 3.18 Å, 4 Pu at 3.97 Å
Cu ×4 at 0.5000 0.0000 0.7500; neighbours 4 Si at 2.38 Å, 4 Cu at 2.81 Å, 4 Pu at 3.18 Å
Si ×4 at 0.0000 0.0000 0.6179; neighbours 1 Si at 2.35 Å, 4 Cu at 2.38 Å, 4 Pu at 3.04 Å
Volume 78.4 Å³ per formula unit, formation energy -61 kcal/mol

### RbCu3S2
Space group C2/m (No. 12), 24 atoms in the conventional cell
Cell: a = 14.702 Å, b = 3.905 Å, c = 8.321 Å, β = 112.24 °
Rb ×4 at 0.1361 0.0000 0.0442; neighbours 7 S at 3.28–3.44 Å
Cu ×4 at 0.0928 0.5000 0.6371; neighbours 3 S at 2.28–2.38 Å
Cu ×4 at 0.1887 0.5000 0.4289; neighbours 4 S at 2.25–2.83 Å
Cu ×4 at 0.4389 0.5000 0.5944; neighbours 3 S at 2.32–2.35 Å
S ×4 at 0.1914 0.0000 0.6772; neighbours 6 Cu at 2.25–2.83 Å, 3 Rb at 3.34–3.44 Å
S ×4 at 0.4767 0.0000 0.7568; neighbours 4 Cu at 2.28–2.34 Å, 4 Rb at 3.28–3.37 Å
Volume 110.5 Å³ per formula unit, formation energy -88 kcal/mol

### RbCuSm2S4
Space group Cmcm (No. 63), 32 atoms in the conventional cell
Cell: a = 4.023 Å, b = 13.797 Å, c = 13.813 Å
Rb ×4 at 0.5000 0.3921 0.2500; neighbours 8 S at 3.21–3.76 Å
Sm ×8 at 0.0000 0.3661 0.9383; neighbours 6 S at 2.73–2.86 Å
Cu ×4 at 0.5000 0.3356 0.7500; neighbours 4 S at 2.34–2.37 Å
S ×4 at 0.5000 0.5000 0.5000; neighbours 4 Sm at 2.86 Å, 2 Rb at 3.76 Å
S ×4 at 0.5000 0.0737 0.2500; neighbours 2 Cu at 2.37 Å, 2 Sm at 2.73 Å, 2 Rb at 3.21 Å
S ×8 at 0.0000 0.2609 0.3896; neighbours 1 Cu at 2.34 Å, 3 Sm at 2.75–2.78 Å, 2 Rb at 3.32 Å
Volume 191.7 Å³ per formula unit, formation energy -352 kcal/mol

### Rb2Cu2SnS4
Space group Ibam (No. 72), 36 atoms in the conventional cell
Cell: a = 5.470 Å, b = 11.371 Å, c = 13.560 Å
Rb ×8 at 0.2735 0.1244 0.5000; neighbours 8 S at 3.36–3.50 Å
Cu ×8 at 0.5000 0.7786 0.2500; neighbours 4 S at 2.31–2.54 Å
Sn ×4 at 0.0000 0.0000 0.7500; neighbours 4 S at 2.39 Å
S ×16 at 0.7721 0.8711 0.8547; neighbours 2 Cu at 2.31–2.54 Å, 1 Sn at 2.39 Å, 4 Rb at 3.36–3.50 Å
Volume 210.8 Å³ per formula unit, formation energy -181 kcal/mol

### RbCuTeS3
Space group P2_1/c (No. 14), 24 atoms in the conventional cell
Cell: a = 7.341 Å, b = 10.497 Å, c = 8.124 Å, β = 106.05 °
Rb ×4 at 0.4742 0.2372 0.1159; neighbours 8 S at 3.32–3.72 Å
Cu ×4 at 0.9150 0.2496 0.4787; neighbours 4 S at 2.35–2.45 Å
Te ×4 at 0.9336 0.4971 0.2324; neighbours 3 S at 2.36–2.39 Å
S ×4 at 0.7404 0.0600 0.4590; neighbours 1 Cu at 2.35 Å, 1 Te at 2.36 Å, 3 Rb at 3.37–3.72 Å
S ×4 at 0.8954 0.7234 0.2247; neighbours 1 Te at 2.39 Å, 2 Cu at 2.44 Å, 2 Rb at 3.32 Å
S ×4 at 0.7376 0.4383 0.4078; neighbours 1 Cu at 2.35 Å, 1 Te at 2.37 Å, 3 Rb at 3.36–3.48 Å
Volume 150.4 Å³ per formula unit, formation energy -77 kcal/mol

### Rb2Cu2TiS4
Space group P4_2/mcm (No. 132), 18 atoms in the conventional cell
Cell: a = 5.580 Å, c = 13.051 Å
Rb ×4 at 0.2625 0.2625 0.0000; neighbours 8 S at 3.42 Å
Ti ×2 at 0.0000 0.0000 0.7500; neighbours 4 S at 2.27 Å
Cu ×4 at 0.5000 0.0000 0.7500; neighbours 4 S at 2.36 Å
>>>
The text goes on here.

Birth wishes and birth cards...

Dear visitor,

It has been a while since I posted my last message... Do not worry, I am back now!
This message will be all about choosing the perfect birth wishes and also choosing the perfect birth cards.
If you don't like it to choose between the standard birth wishes and birth cards, then I got some good news for you...
Why wouldn't you create your own? I think that it is always better to have something unique then something standard. But, you have to choose for yourself. I just want to share my thoughts with you all.

If you want to use the most perfect birth wish, then you can take a look on this website to find it. Or, you can take a pen and paper and start to write it down. You can find the perfect inspiration on this website and create your own unique one.
Just think about what makes it so special to give birth to a child, or what makes your relationship so special, etc. Then you just need to write it down what comes in your mind, it may be a lot of phrases or words. And when you don't have any inspiration anymore, start to choose between what you written down.
And that is how you make your perfect birth wishes!

If you want to use the most perfect birth cards, then you may never choose between all those birth cards that you can find on the internet or at a store that sells them. No, you need a birth card that will be perfect for you and your newborn child! There are a lot of good (and sometimes cheap) designers all around the World, so why would you not hire one to create that perfect birth card?
For example; If you love nature, let the designer draw a beautiful tree on your birth card. Not just a normal tree, but a tree of life. Or let him draw a tree that links to a family tree...
And that is how you get your perfect birth card!

Thanks a lot for your visit!!!
I hope to see you back soon for more about birth wishes.

Tuesday, November 6, 2012

Birth wishes to remember...

Imagine yourself that you have become a parent...
Before you just call or message everybody that needs to know about it, you need to ask yourself a question...

How will I make the birth of my child a day to be remembered?

Maybe that question will sound a little silly to you, but just think about it...
Becoming a parent is very special, but it has to be more special to your child then it is to you.
I will give you some examples how to make it a special day to remember...

Rent a limousine...

I know that you will not be able to let the limousine drive to all your family members, friends, colleagues, etc.
But, you can let it drive to the most important people for you!
Let it pick up those people, and let them travel to the place that you (or your girlfriend) had child-birth.
It could be at home, at the clinic, etc.
I know for sure that it will be remembered...

Social media

These days a most of the people use social media. So you can also use it to pronounce the birth of your child. I know, not everybody you know will use social media... You can call your family in person, but you can keep your friends in touch with it. If you would call everybody that you want to share the good news with, it will cost you a lot of money... If you would use social media, it is (almost) free! And it gives you the opportunity to already share the first picture of your child...

Just a message...

If you still decide to just send a message to all the people that need to know about the fact that you have become a parent; Make it special!
Don't just send a message like; I have become a father/mother!
Use a special birth wish, just like you find a lot of them on this site...

Sunday, August 19, 2012

Birth wishes


First of all, I would like to thank you for visiting my blog that is all about birth wishes.
On the internet you will find a lot of websites with a lot of happy birthday wishes , but not if you look for some good websites about birth wishes...
That is the main reason why I created this website. I hope you will enjoy reading it...

What are "birth wishes" ?

Birth wishes are a kind of way to tell the world that you have become a parent. Or when you want give your wish to a child that has been born.

Birth wishes are used  for two kinds of occasions;
If you become a parent, you will use birth wishes.
If somebody you know becomes a parent, you will also use birth wishes.

Birth wishes from parents

When the parents have waited approximately nine months, their child will be born. When that happens, the father (most of the times) will send a message to all the family and friends to announce the big news!
In that message he will use birth wishes.

For example; "I have become, 
                     the proud father of my son!!!".

Or he will send a message with just a little text in it.

For example; "Our son/daughter is born!!!".

A lot fathers just send a little text message, they keep the birth wishes for the birth announcement...

Birth wishes from family and friends

If somebody you know becomes a parent, you will give (or send) them a card with all your birth wishes in it. In this kind of way you congratulate the parents and you also show your appreciation towards the newborn baby.

For example; "A new baby was born today
                     I just want to say;
                     In my heart you will stay,
                     and never go away..."


I hope you enjoyed reading this text. If you are looking for some more birth wishes or other relative subjects;  check out my other pages.

                                               Thank you for the visit